**Request**
Keep only the lines further down with "formation".

**Material**
/*
# Crystal structures (calculated, machine-learned potential, ±0.05 eV/atom)

### CuH7C2P2NO6
Space group P2_1/c (No. 14), 76 atoms in the conventional cell
Cell: a = 8.849 Å, b = 7.359 Å, c = 13.167 Å, β = 123.66 °
Cu ×4; neighbours 4 O at 1.93–2.24 Å, 1 N at 2.00 Å
P ×4; neighbours 3 O at 1.50–1.57 Å, 1 C at 1.83 Å
P ×4; neighbours 3 O at 1.49–1.55 Å, 1 C at 1.81 Å
H ×4; neighbours 1 N at 1.02 Å
H ×4; neighbours 1 O at 1.00 Å
H ×4; neighbours 1 O at 1.01 Å
H ×4; neighbours 1 C at 1.09 Å
H ×4; neighbours 1 C at 1.09 Å
H ×4; neighbours 1 C at 1.09 Å
H ×4; neighbours 1 C at 1.09 Å
C ×4; neighbours 2 H at 1.09 Å, 1 N at 1.48 Å, 1 P at 1.83 Å
C ×4; neighbours 2 H at 1.09 Å, 1 N at 1.48 Å, 1 P at 1.81 Å
N ×4; neighbours 1 H at 1.02 Å, 2 C at 1.48 Å, 1 Cu at 2.00 Å
O ×4; neighbours 1 P at 1.52 Å, 1 Cu at 1.93 Å
O ×4; neighbours 1 H at 1.00 Å, 1 P at 1.57 Å
O ×4; neighbours 1 P at 1.50 Å, 1 Cu at 2.24 Å
O ×4; neighbours 1 P at 1.54 Å, 2 Cu at 1.96–1.99 Å
O ×4; neighbours 1 H at 1.01 Å, 1 P at 1.55 Å
O ×4; neighbours 1 P at 1.49 Å
Volume 178.4 Å³ per formula unit, formation energy -1.076 eV/atom

### Cu2U2As3O
Space group P4/nmm (No. 129), 16 atoms in the conventional cell
Cell: a = 3.892 Å, c = 17.980 Å
U ×2; neighbours 8 As at 2.92–2.98 Å, 4 Cu at 3.24 Å, 4 U at 3.89 Å
U ×2; neighbours 4 O at 2.34 Å, 4 As at 3.07 Å, 4 Cu at 3.45 Å
Cu ×4; neighbours 4 As at 2.45–2.53 Å, 4 Cu at 2.75 Å, 4 U at 3.24–3.45 Å
As ×2; neighbours 4 Cu at 2.45 Å, 4 U at 3.07 Å
As ×2; neighbours 4 Cu at 2.53 Å, 4 U at 2.92 Å
As ×2; neighbours 4 As at 2.75 Å, 4 U at 2.98 Å
O ×2; neighbours 4 U at 2.34 Å
Volume 136.2 Å³ per formula unit, formation energy -1.302 eV/atom

### TiCu2Al
Space group P4/mmm (No. 123), 4 atoms in the conventional cell
Cell: a = 2.873 Å, c = 6.629 Å
Ti ×1; neighbours 8 Cu at 2.71 Å, 4 Ti at 2.87 Å, 2 Al at 3.31 Å
Al ×1; neighbours 8 Cu at 2.54 Å, 4 Al at 2.87 Å, 2 Ti at 3.31 Å
Cu ×2; neighbours 4 Al at 2.54 Å, 4 Ti at 2.71 Å, 5 Cu at 2.87–3.05 Å
Volume 54.7 Å³ per formula unit, formation energy -0.171 eV/atom

### Y2Ni2Sn
Space group Immm (No. 71), 10 atoms in the conventional cell
Cell: a = 4.244 Å, b = 5.577 Å, c = 8.329 Å
Y ×4; neighbours 6 Ni at 2.94–2.97 Å, 4 Sn at 3.26 Å, 7 Y at 3.38–4.24 Å
Ni ×4; neighbours 1 Ni at 2.40 Å, 2 Sn at 2.65 Å, 6 Y at 2.94–2.97 Å
Sn ×2; neighbours 4 Ni at 2.65 Å, 8 Y at 3.26 Å
Volume 98.6 Å³ per formula unit, formation energy -0.651 eV/atom

### Li5CoMn2O8
Space group P2/m (No. 10), 16 atoms in the conventional cell
Cell: a = 4.890 Å, b = 2.840 Å, c = 9.741 Å, β = 101.12 °
Li ×2; neighbours 6 O at 1.87–2.37 Å
Li ×2; neighbours 6 O at 1.87–2.42 Å
Li ×1; neighbours 6 O at 1.98–2.06 Å
Mn ×1; neighbours 6 O at 1.87–1.94 Å
Mn ×1; neighbours 6 O at 1.90–1.92 Å
Co ×1; neighbours 6 O at 1.91 Å
O ×2; neighbours 4 Li at 1.90–1.98 Å, 2 Mn at 1.94 Å
O ×2; neighbours 2 Mn at 1.92 Å, 1 Co at 1.93 Å, 3 Li at 2.23–2.40 Å
O ×2; neighbours 1 Mn at 1.87 Å, 5 Li at 1.87–2.06 Å
O ×2; neighbours 1 Mn at 1.90 Å, 2 Co at 1.91 Å, 3 Li at 2.37–2.42 Å
Volume 132.7 Å³ per formula unit, formation energy -2.002 eV/atom

### K3MgErV2O8
Space group C2 (No. 5), 30 atoms in the conventional cell
Cell: a = 9.378 Å, b = 5.994 Å, c = 8.724 Å, β = 94.17 °
K ×4; neighbours 8 O at 2.57–3.51 Å
K ×2; neighbours 6 O at 2.70–3.23 Å
Er ×2; neighbours 6 O at 2.25–2.30 Å
Mg ×2; neighbours 4 O at 1.95 Å
V ×4; neighbours 4 O at 1.70–1.90 Å
O ×4; neighbours 1 V at 1.70 Å, 5 K at 2.57–3.39 Å
*/

**Reply**
Volume 178.4 Å³ per formula unit, formation energy -1.076 eV/atom
Volume 136.2 Å³ per formula unit, formation energy -1.302 eV/atom
Volume 54.7 Å³ per formula unit, formation energy -0.171 eV/atom
Volume 98.6 Å³ per formula unit, formation energy -0.651 eV/atom
Volume 132.7 Å³ per formula unit, formation energy -2.002 eV/atom